Abiding in the Vine
Devotional Reflection
In John 15:5, Jesus paints a vivid picture of the Christian life: “I am the vine, you are the branches. He who abides in Me, and I in him, bears much fruit; for without Me you can do nothing.” This truth speaks directly to the hearts of those who desire to bear fruit for God but find themselves frustrated or disappointed by their efforts.
The secret to bearing fruit is not striving harder or working smarter but abiding in Christ. Like a branch cannot bear fruit apart from the vine, we cannot produce anything of eternal value apart from Jesus. It is through the ongoing, unbroken fellowship with Him that His life flows through us, bringing forth fruit that endures.
Imagine a river flowing through a watermill. The mill turns only when the river’s current runs through it. If the water is blocked, the mill becomes useless—just a lifeless structure. Likewise, our lives become lifeless and unproductive when we block the flow of Christ’s life through us by relying on our own strength. However, when we abide in Him, His power and life flow freely, accomplishing the good works He has prepared for us.
Paul’s contrast of “gold, silver, precious stones” with “wood, hay, and straw” (1 Corinthians 3:12) reminds us that the works produced by abiding in Christ will endure, while those fueled by our own efforts will be consumed. When we rest in Him and trust in His life within, our works reflect His glory and bear fruit for eternity.
Practical Applications
Focus on abiding: Begin your day by affirming your union with Christ, trusting Him to live His life through you. Remember, this is a relationship with a Person, the Lord Jesus Christ, you are fostering and cherishing.
Examine your works: Consider whether your efforts are rooted in self-reliance or flowing from your relationship with Christ.
Rest in His sufficiency: Trust that He is working through you, and cease striving to produce results in your own strength.
Prioritize communion: Make time daily for prayer and Scripture immersion, allowing His Word to nourish and sustain you.
Prayer of Trust
Lord, thank You for the truth that You are the vine and we are the branches. We praise You for the life that flows through us as we abide in You. We trust You to produce fruit that endures, knowing that without You, we can do nothing. May our lives reflect Your glory as we rest in the sufficiency of our union with You. Amen.
Final Thought
Fruitfulness is not the result of human striving but of divine abiding. Rest in the sufficiency of Christ today, trusting Him to accomplish His work in and through you.
(Credit: Insights drawn from Living in the Garden of Grace: Without Him We Can Do Nothing and photo credit to Unsplash.)

== Request ==
Give each line further on that contains "COc1cc".

== Material ==
+++
Enthalpies of isomers, calculated (gas phase, 298.15 K)

**C8H16N2O (±0.9 kJ/mol)**

isomer	relative enthalpy (kJ/mol)
CC(=O)NC/C=N/CC(C)C	0.0
CC(=O)NC/C=N\CC(C)C	27.2

**C6H13NOS2 (±0.8 kJ/mol)**

isomer	relative enthalpy (kJ/mol)
CSCN(C)/C=C/[S@@](C)=O	0.0
CSCN(C)/C=C\[S@@](C)=O	18.9

**C7H10O (±0.8 kJ/mol)**

isomer	relative enthalpy (kJ/mol)
O=C/C=C/C1CCC1	0.0
O=C/C=C\C1CCC1	10.8

**C16H24OS (±1.2 kJ/mol)**

isomer	relative enthalpy (kJ/mol)
CO[C@@H]1CC[C@@H](C(C)C)S[C@H]1Cc1ccccc1	0.0
CO[C@@H]1CC[C@@H](C(C)C)S[C@@H]1Cc1ccccc1	1.1
CO[C@@H]1CC[C@H](C(C)C)S[C@@H]1Cc1ccccc1	1.5
CO[C@@H]1CC[C@H](C(C)C)S[C@H]1Cc1ccccc1	3.3

**C12H14O2S (±1 kJ/mol)**

isomer	relative enthalpy (kJ/mol)
C=C[C@@H](O/C=C\c1ccccc1)[S@](C)=O	0.0
C=C[C@@H](O/C=C\c1ccccc1)[S@@](C)=O	0.2
C=C[C@@H](O/C=C/c1ccccc1)[S@](C)=O	2.3
C=C[C@@H](O/C=C/c1ccccc1)[S@@](C)=O	7.2

**C7H16N2OSi (±0.9 kJ/mol)**

isomer	relative enthalpy (kJ/mol)
CC(=O)N[N@@]1C[C@@H]1[Si](C)(C)C	0.0
CC(=O)N[N@@]1C[C@H]1[Si](C)(C)C	5.3

**C12H14O2 (±1 kJ/mol)**

isomer	relative enthalpy (kJ/mol)
COc1cccc(/C=C/CC(C)=O)c1	0.0
COc1cccc(/C=C\CC(C)=O)c1	1.0

**C6H10N2O2 (±1.9 kJ/mol)**

isomer	relative enthalpy (kJ/mol)
CC(=O)N[C@@H]1C[C@@H]1C(N)=O	0.0
CC(=O)[C@@](N)(O)CCC#N	32.4
CC[C@@H](N)C(=O)OCC#N	56.7
CN(CCO)C(=O)CC#N	65.6
COc1cc(CCO)n[nH]1	135.7
CN(C)c1cc(O)oc1N	156.0
N#CC/C(CCCO)=N/O	212.9
C=CCC(=O)O/N=C/CN	248.6

-----

**Conformers (computed, isolated molecules, atoms numbered as in the SMILES, hydrogens last, ±0.4 kJ/mol)**

CO[C@@H]1CC[C@@H](/N=C/c2ccccc2[P@@](C)C[N+](=O)[O-])C[C@H]1NN

{"conformer": "1", "shape": "C1-O2-C3-C4 -75°; C5-C6-N7-C8 -116°; N7-C8-C9-C10 -11°; C13-C14-P15-C16 7°; C14-P15-C17-N18 168°; O2 on C3 equatorial; N7 on C6 equatorial; N23 on C22 equatorial", "relative_energy_kj_per_mol": 0.0}
{"conformer": "2", "shape": "C1-O2-C3-C4 -75°; C5-C6-N7-C8 -129°; N7-C8-C9-C10 -26°; C13-C14-P15-C16 11°; C14-P15-C17-N18 158°; O2 on C3 equatorial; N7 on C6 equatorial; N23 on C22 equatorial; hydrogen bond N24-H···O2 2.11 Å", "relative_energy_kj_per_mol": 3.5}
{"conformer": "3", "shape": "C1-O2-C3-C4 56°; C5-C6-N7-C8 5°; N7-C8-C9-C10 -162°; C13-C14-P15-C16 -4°; C14-P15-C17-N18 -45°; O2 on C3 equatorial; N7 on C6 equatorial; N23 on C22 equatorial", "relative_energy_kj_per_mol": 5.0}
{"conformer": "4", "shape": "C1-O2-C3-C4 -145°; C5-C6-N7-C8 -124°; N7-C8-C9-C10 6°; C13-C14-P15-C16 -88°; C14-P15-C17-N18 170°; O2 on C3 equatorial; N7 on C6 equatorial; N23 on C22 equatorial", "relative_energy_kj_per_mol": 19.8}
{"conformer": "5", "shape": "C1-O2-C3-C4 -160°; C5-C6-N7-C8 -109°; N7-C8-C9-C10 -162°; C13-C14-P15-C16 2°; C14-P15-C17-N18 155°", "relative_energy_kj_per_mol": 25.0}

CO[C@@H]1CC[C@@H](/N=C\c2ccccc2[P@@](C)C[N+](=O)[O-])C[C@@H]1NN

{"conformer": "1", "shape": "C1-O2-C3-C4 -74°; C5-C6-N7-C8 -162°; N7-C8-C9-C10 59°; C13-C14-P15-C16 113°; C14-P15-C17-N18 169°; O2 on C3 axial; N7 on C6 axial; N23 on C22 equatorial", "relative_energy_kj_per_mol": 0.0}
{"conformer": "2", "shape": "C1-O2-C3-C4 -146°; C5-C6-N7-C8 -128°; N7-C8-C9-C10 -60°; C13-C14-P15-C16 0°; C14-P15-C17-N18 168°; O2 on C3 axial; N7 on C6 axial; N23 on C22 equatorial", "relative_energy_kj_per_mol": 0.2}
{"conformer": "3", "shape": "C1-O2-C3-C4 -167°; C5-C6-N7-C8 -104°; N7-C8-C9-C10 106°; C13-C14-P15-C16 7°; C14-P15-C17-N18 170°; O2 on C3 equatorial; N7 on C6 equatorial; N23 on C22 axial", "relative_energy_kj_per_mol": 2.7}
+++

== Reply ==
COc1cccc(/C=C/CC(C)=O)c1	0.0
COc1cccc(/C=C\CC(C)=O)c1	1.0
COc1cc(CCO)n[nH]1	135.7